Interesting read....

Mr. Wood said:
Well that killed this topic ... Guess I'm off to the transfer section (shudder)

Exactly, made it easy for him to get away :(

Surely it has to be a condition that his first 10 posts after coming back are on this thread? ;)
ffs unban djs you silly tarts.....

here's an objective opinion btw, after what ronaldo played like against bolton saturday he'd most definitly be in the scousers' side :smirk:
Let's get this straight then . . .

DJS posts a pointless article, gives us a chance to have a good laugh at both him and the article.

Thread continues, United fans (even Van Nistelrater :eek: ;) ) undermine DJS posts, laughs continue followed by much shaking of heads and mutterings of 'delusional scouser'

Marching arrives, asks a question. Chances of a sensible answer are slim, but fair play to him for giving it a go. DJS makes an underhand comment, that really made him look quite ignorant.

Instead of ignoring the response for the drivel it was, Marching decides to ban DJS because he doesn't get on with him. Not that many of the Scousers get on with Marching, but it might cause less aggravation if one of the lesser 'household' names as it were was banned.

United supporters who were probably having quite a good time taking the piss out of DJS, demand to know why he is banned. Marching looks like a bit of a prat.

That right?
I tell ya, it's threads like these that make the caf such a funny place.

RedorDead6899 said:
Let's get this straight then . . .

DJS posts a pointless article, gives us a chance to have a good laugh at both him and the article.

Thread continues, United fans (even Van Nistelrater :eek: ;) ) undermine DJS posts, laughs continue followed by much shaking of heads and mutterings of 'delusional scouser'

Marching arrives, asks a question. Chances of a sensible answer are slim, but fair play to him for giving it a go. DJS makes an underhand comment, that really made him look quite ignorant.

+++
GB in Cmcm (No. 63): G = Cr, Mo and W (calculated, machine-learned potential, ±1.2 kcal/mol per atom)

| compound | a (Å) | b (Å) | c (Å) | volume per formula unit (Å³) | formation energy (kcal/mol) |
| --- | --- | --- | --- | --- | --- |
| CrB | 2.951 | 7.855 | 2.914 | 16.9 | -22 |
| MoB | 3.150 | 8.480 | 3.069 | 20.5 | -23 |
| WB | 3.171 | 8.456 | 3.071 | 20.6 | -16 |


ZCrTeO6 in P-31c (No. 163): Z = La, Pr, Nd, Sm, Eu, Gd, Tb, Dy, Ho, Er and Tm (±3 kJ/mol per atom)

compound,a (Å),c (Å),Z–O distance (Å),energy of formation (kJ/mol)
LaCrTeO6,5.150,10.358,2.44,-2063
PrCrTeO6,5.133,10.149,2.39,-2048
NdCrTeO6,5.129,10.069,2.38,-2051
SmCrTeO6,5.119,9.945,2.35,-2051
EuCrTeO6,5.115,9.901,2.34,-1964
GdCrTeO6,5.114,9.828,2.33,-2054
TbCrTeO6,5.108,9.759,2.31,-2063
DyCrTeO6,5.103,9.706,2.30,-2073
HoCrTeO6,5.099,9.643,2.28,-2077
ErCrTeO6,5.094,9.601,2.27,-2081
TmCrTeO6,5.090,9.544,2.26,-2078


JC6O6 in Pnma (No. 62): J = Cr, Mo and W (±0.03 eV/atom)

| compound | a (Å) | b (Å) | c (Å) | volume per formula unit (Å³) | J–C distance (Å) | formation energy (eV/atom) |
| --- | --- | --- | --- | --- | --- | --- |
| CrC6O6 | 11.393 | 10.831 | 6.154 | 189.9 | 1.90 | -0.832 |
| MoC6O6 | 11.653 | 11.150 | 6.309 | 205.0 | 2.05 | -0.797 |
| WC6O6 | 11.621 | 11.164 | 6.308 | 204.6 | 2.05 | -0.776 |


XCl3 in R-3 (No. 148): X = Sc, V, Cr and Fe (±0.03 eV per atom)

| compound | a (Å) | c (Å) | volume per formula unit (Å³) | X–Cl distance (Å) | formation energy from the elements (eV per formula unit) |
| --- | --- | --- | --- | --- | --- |
| ScCl3 | 6.346 | 17.587 | 102.2 | 2.48 | -9.86 |
| VCl3 | 6.024 | 17.262 | 90.4 | 2.37 | -6.12 |
| CrCl3 | 5.943 | 17.196 | 87.7 | 2.34 | -5.73 |
| FeCl3 | 6.040 | 17.249 | 90.8 | 2.37 | -4.24 |


CrG2Al in Fm-3m (No. 225): G = Fe, Co, Ni and Cu (±0.05 eV/atom)

| compound | a (Å) | volume per formula unit (Å³) | G–Al distance (Å) | formation energy from the elements (eV/atom) |
| --- | --- | --- | --- | --- |
| CrFe2Al | 5.689 | 46.0 | 2.46 | -0.084 |
| CrCo2Al | 5.712 | 46.6 | 2.47 | -0.207 |
| CrNi2Al | 5.777 | 48.2 | 2.50 | -0.248 |
| CrCu2Al | 5.935 | 52.3 | 2.57 | -0.002 |


X3Cr in Pm-3m (No. 221): X = Li, K and Rb (±0.05 eV per atom)

compound  a (Å)  X–Cr distance (Å)  formation energy (eV per formula unit)
Li3Cr     4.178  2.95               1.42
K3Cr      5.831  4.12               2.49
Rb3Cr     6.154  4.35               2.58

* * *

Relaxed crystal structure (calculated, from a machine-learned potential, ±3 kJ/mol per atom)

Li11V12O24F24
Space group P1 (No. 1), 71 atoms in the conventional cell
Cell: a = 4.836 Å, b = 7.822 Å, c = 21.837 Å, α = 84.47 °, β = 87.89 °, γ = 89.77 °
Li: neighbours 1 to 4 F at 1.80–2.06 Å, 0 to 4 O at 1.93–2.26 Å
V: neighbours 3 to 4 O at 1.58–2.72 Å, 2 F at 1.80–1.99 Å
O: neighbours 1 to 2 V at 1.58–2.72 Å, 0 to 1 Li at 1.93–2.26 Å
F: neighbours 1 to 2 Li at 1.80–2.06 Å, 1 V at 1.80–1.99 Å
Volume 821.6 Å³ per formula unit, formation energy −18098 kJ/mol

Relaxed crystal structures

### Li2V3O4F4
Space group P1 (No. 1), 26 atoms in the conventional cell
Cell: a = 4.925 Å, b = 5.943 Å, c = 9.916 Å, α = 106.96 °, β = 91.15 °, γ = 90.12 °
Li ×1 at 0.9432 0.3531 0.4630; neighbours 4 O at 1.82–2.09 Å
Li ×1 at 0.9376 0.8536 0.4597; neighbours 4 O at 1.81–2.03 Å
Li ×1 at 0.0240 0.8060 0.8575; neighbours 6 F at 1.97–2.19 Å
Li ×1 at 0.0249 0.3071 0.8571; neighbours 6 F at 1.97–2.22 Å
V ×1 at 0.9723 0.6914 0.1385; neighbours 3 F at 1.88–1.99 Å, 3 O at 1.94–2.06 Å
+++

Instead of ignoring the response for the drivel it was, Marching decides to ban DJS because he doesn't get on with him. Not that many of the Scousers get on with Marching, but it might cause less aggravation if one of the lesser 'household' names as it were was banned.

United supporters who were probably having quite a good time taking the piss out of DJS, demand to know why he is banned. Marching looks like a bit of a prat.

That right?

I belive the reason he was banned was his patronising comments over a period of time seem to of hacked Marching off, a knee-jerk reaction probably, but its natural. He has been patronising countless times, implying marching is a United fan every 2 seconds, taking pointless pops at myself and being besotted with my age, and all together being a tit to alot of people. I belive this was the reason he was banned/suspended, yes it was harsh, but in defence of mr ontogether, i dont think he was banned for THIS thread alone, maybe it was the final straw.
RedorDead6899 said:
Let's get this straight then . . .

DJS posts a pointless article, gives us a chance to have a good laugh at both him and the article.

Thread continues, United fans (even Van Nistelrater :eek: ;) ) undermine DJS posts, laughs continue followed by much shaking of heads and mutterings of 'delusional scouser'

Marching arrives, asks a question. Chances of a sensible answer are slim, but fair play to him for giving it a go. DJS makes an underhand comment, that really made him look quite ignorant.

Instead of ignoring the response for the drivel it was, Marching decides to ban DJS because he doesn't get on with him. Not that many of the Scousers get on with Marching, but it might cause less aggravation if one of the lesser 'household' names as it were was banned.

United supporters who were probably having quite a good time taking the piss out of DJS, demand to know why he is banned. Marching looks like a bit of a prat.

That right?

I am still in shock - honestly!

How old is marching? And how old is he acting?

marching - if you have a private issue with DJS, why should it involve the rest of us? Let DJS have his say with us - he is entitled to that surely?

I do enjoy the banter on here - and I find it ironic that Liverpool fan has been banned by a Leeds fan on a Man Utd forum.

Some people seriously need to grow up on here..
VanNistlerater said:
I belive the reason he was banned was his patronising comments over a period of time seem to of hacked Marching off, a knee-jerk reaction probably, but its natural. He has been patronising countless times, implying marching is a United fan every 2 seconds, taking pointless pops at myself and being besotted with my age, and all together being a tit to alot of people. I belive this was the reason he was banned/suspended, yes it was harsh, but in defence of mr ontogether, i dont think he was banned for THIS thread alone, maybe it was the final straw.

I'm sure you'd agree, Van, that you take a lot of crap on this forum. Other people like Devlish are laughed or patronized on a daily basis. Why, then, does DJS get banned for not being strait-forward with a mod? Would he have been banned for doing the same thing to, say, me? I doubt it, because I don't have a handy little banning stick. :rolleyes:
VanNistlerater said:
The reason the media arent wanking themselfs into a coma over Le Tallec is because has not played for Pool competativly yet. Im sure if he had a performance like Ronaldo did against Bolton, theyd do just the same, there like that.

The only reason United fans are so excited is because we have been crying out over the years, for that extra dimension to our attack, a player who can beat players and frightens the shit out of them with his pace, when we missed out on Ronaldinho most people were gutted, then Ronaldo comes along and seems to have everything we need.

Didnt Le Tallec play in the Toulon Tournament?, and wasnt Ronaldo voted player of the tournament and actually won the thing with Portugal.

This is "my dads bigger than your dad" stuff, there both great talents, presumably, why not just let them blossum instead of letting them compete with one another?.

Oh and one more point, when Le Tallec playes competitive football for a class team, then the media may give him little more coverage.
So in summary The Echo journalist thinks that southern journalists are idiots for praising an exceptional PL debut by a very expensive teenager and that they should be praising a young liverpool player who only sat on the bench for the whole match despite injuries and a generally very poor display.

Maybe they should cover the back page with Adu rave reviews. He doesn't play for United, he is only 14 and might turn out to be better than Ronaldo. Then again my 4 year old son might turn out to be better. I must buy all of the newspapers this week in case he gets rave reviews after we had a rather promising kick around on the lawn yesterday.
Nate said:
I wonder if there would have been half as much interest in him if his name was Bert Jones and he wore the number 29?

I think after his debut he could have cost 3 quid from Crewe and still got rave reviews. Of course the other factors excite tabloid journos but what are you going to do?
Mr. Wood said:
Why, then, does DJS get banned for not being strait-forward with a mod?

He wasn't being straightforward though was he. He was trying to be insulting to Marching. To me there was the same feeling to the post as there was when Charliesdevils got banned i.e. it didn't feel like banter.

I don't give a rats arese either way but why is it that when anyone gets the arse from here the whinging is deafening. Especially since it happens so occasionally and it was only a scouser.

It's a bit like being a cnut to a copper who initially stopped you to give you only a warning and then complaining that he gave you a ticket.
On the other hand, you can view things differently.

Marching might have been kind to DJS because he has stopped (or at least postponed) him making himself look a right twazzock. ;) ;)

I think they should kiss and make up anyway.
VanNistlerater said:
He has been patronising countless times, implying marching is a United fan every 2 seconds

Half the caf should be banned then ;)

So you say if either AE :boring: M or :devil: ish were mods they would be right to ban the other? It's part of the fun, just get on with it!

Still, I believe DJS should be required to address all the questions in this thread in order to get back :D
antohan said:
Half the caf should be banned then ;)

So you say if either AE :boring: M or :devil: ish were mods they would be right to ban the other? It's part of the fun, just get on with it!

Still, I believe DJS should be required to address all the questions in this thread in order to get back :D

Vai tomar no cu, seu filho da puta!

To be fair, DJS was being a bit of a cnut with his swipe at how Marching makes a living.
DJS said:
19 August 2003 : by Chris Bascombe, Liverpool Echo
Why Le Tallec will be our Ronaldo

In most cases, paying £12m for a teenager would be considered rank stupidity, over-indulgence or, at the very least, a gamble which even Chris Kirkland's dad would shy away from.

When Manchester United do it, it's a stroke of transfer genius.
According to everyone who they make listen, United have just signed the best teenager in the world. By God are we hearing about it.

I'm not doubting Ronaldo's abilities. Clearly he's a talented kid who may be on the threshold of greatness. It just strikes me as rather odd that no-one has given the same attention to Liverpool's equally stunning new teenage recruit.

It seems Gerard Houllier's mistake with Anthony Le Tallec was to buy him early rather than delay until everyone in Europe wanted him. Obviously, Liverpool should have waited until Le Tallec's value was £12m.

Soon enough, the rest of the nation will wake up to the fact Le Tallec and Ronaldo played in the same world youth championships not so long ago and it was the Liverpool new boy who was voted the best player.

No doubt both Gerard and Sir Alex watched those same youth championships in Malaysia a few years back and noticed the same players.

Indeed, Liverpool had already signed Le Tallec by then and were strongly linked with Ronaldo themselves, but can't afford to splash out like United.

Time will tell who's got the better deal, but for value for money I know who I'm backing. It's a bit like Houllier and Ferguson have both dined at the same top class restaurant and had their pick of the best main courses on the menu.

Houllier has managed to get his dish at a quarter of the cost Ferguson has paid, and yet it's his rival who is getting all the praise.

Indeed, I'm getting an eerie sense of deja vu when it comes to the man dubbed TLT who's about to explode onto the Premiership. I remember how slow our London based number one writers were to realise who Steven Gerrard was a few years back.

The Kop Magazine I once wrote even launched a campaign to get him in the England squad, so little attention was he receiving. Then, when the rest of the country noticed a year later, they decided to make him their own property.

It was a similar story with Wayne Rooney at Everton. A friend of mine who works on a national newspaper tried to get a feature on Rooney into his paper in the summer of 2002. They were having none of it. How times changed three months later when "Rooney Opens Crisp Packet" stories were making the front page.

Le Tallec won't get the same attention as Rooney, Gerrard or Michael Owen because he ain't English. But the few glimpses I've had of him remind me so much of the first time I saw Gerrard.

So young, yet so full of class. So clearly ready to play at the highest level and begin the learning curve which will take him to the top of the game.

One of the most encouraging, but sadly overlooked parts of Sunday was Le Tallec's being named a sub. Pity he didn't get on, although Houllier said he was prepared to play the youngster if the circumstances of the game had been different.

The career paths of Le Tallec and Ronaldo are sure to cross regularly over the next decade. Should the French gem prove himself the better player, you never know, maybe the manager who signed him will get a bit of credit.

So who's had a better season, Ronaldo or Le Tallac? :angel:
DJS said:
The fans i was referring to arent the knowledgable and respectful United fans, of which there are plenty.
One of whom is a good friend of mine, who recognises qualities in others, as well as United.
Such supporters are able to view things objectively and command respect.

I find myself coming across fewer of these type of fans nowadays, which is unfortunate.

The opportunity to discuss football with such supporters is always an enjoyable and interesting experience, as sentances like "feck off Scouser, Liverpool are shit" are not forthcoming.

May plenty more of these type of supporters make themselves heard.

I have supported United since before I can remember and was a regular match goer for much of the 70's and 80's and I can confirm that such disgraceful comments from my fellow fan in the Stretford End were never heard, much less harsher language.

In fact until Sky started all mancs loved scousers in general and LFC specifically.
Wibble said:
I have supported United since before I can remember and was a regular match goer for much of the 70's and 80's and I can confirm that such disgraceful comments from my fellow fan in the Stretford End were never heard, much less harsher language.

In fact until Sky started all mancs loved scousers in general and LFC specifically.

how the feck can someone admire letallac if gerrad houiller doesnt play him regularly
no one is gonna watch reserves
and anyway when pongol played , ppl did credited him
It was a crap article in the first place.
i cant appreciate his talent when he hasnt done anything yet..... ronaldo has done quite alot now in the premiership and hence there is hype.... iv seen latellic a couple of times...he hasnt really done anything in those games... but then again...hes got very few chances.. so until he gets a chance and shines... how can we appreciate your young talent???
Noone saw those youth we cant comment on them... my opinions are based on what iv seen this year... and wev seen very little of latellec
agree..but you gotta admit that he and sinama will be a force in the years to come...but not yet...but that time...what will our ronaldo become??? :D :devil:
Livvie said:
On both occasions I've seen Ronaldo, he's been superb. We have the right to be excited until events show us otherwise.

We will all support our own players however, and that's the way it should be.
Exactly and people forget Houlleir signed Le Tallec when he was 15 so he had already been a Liverpool player by that Under 17 championship. That's why SAF never bought him. But Ronaldo was INDEED a suprise. If one doubt's Fergie's knowlege of quality youth players just get a tape of the champion's league magazine in which he, Lippi, Hitzfeld and Cappello thought of the current stars and when they had first saw them. Fergie said he first saw Buffon at the age of 12 and knew he would be special. :eek:
SiLeNc3r said:
agree..but you gotta admit that he and sinama will be a force in the years to come...but not yet...but that time...what will our ronaldo become??? :D :devil:

Does the concept of plateauing mean anything to you?

If their talent is as good as promised and they contnue their development, they will catch up.
amolbhatia100 said:
i cant appreciate his talent when he hasnt done anything yet..... ronaldo has done quite alot now in the premiership and hence there is hype.... iv seen latellic a couple of times...he hasnt really done anything in those games... but then again...hes got very few chances.. so until he gets a chance and shines... how can we appreciate your young talent???
Noone saw those youth we cant comment on them... my opinions are based on what iv seen this year... and wev seen very little of latellec

Personally, I think Sinama is being grossly overlooked. Was him after all, that won player of the tournament And BROKE THE GOAL-SCORING RECORDS AT THE u-18 wORLD cUP (sorry bout the caps - too lazy to edit). Think he is gonna develop into a genuine world class striker in a few years.

Everyone seems to be putting their expectations on le Tallec to be a world class player for us in years to come, but I reckon Sinama will achieve fame sooner.

Btw, watch the game against Everton this year. le Tallec was outstanding in that game (second only to Gerrard who had one of his best ever games).
An Extremely Boring Man said:
Typical Scouse selfpityness it was

There are many who have little regard for Bascombe's writings.
B9 from YAWN said:
Personally, I think Sinama is being grossly overlooked. Was him after all, that won player of the tournament And BROKE THE GOAL-SCORING RECORDS AT THE u-18 wORLD cUP (sorry bout the caps - too lazy to edit). Think he is gonna develop into a genuine world class striker in a few years.

Everyone seems to be putting their expectations on le Tallec to be a world class player for us in years to come, but I reckon Sinama will achieve fame sooner.

Btw, watch the game against Everton this year. le Tallec was outstanding in that game (second only to Gerrard who had one of his best ever games).

Pongolle seems very talented but I wonder will he be concerned with the fact that Cisse is signing for Liverpool and the likes of Owen, Baros and Heskey are also at the club while Kewell and Smicer also can play up front. He might not play enough.
thoward said:
No doubt Le Tallec and Pongolle will improve but so will Ronaldo.

True that. But that he is somewhat ahead in his development does not mean that he is gonna continue being three steps ahead.

Imo, development when it happens, usually happens in quite rapid stages, followed by a plateau.

Where have we heard that one before?
B9 from YAWN said:
True that. But that he is somewhat ahead in his development does not mean that he is gonna continue being three steps ahead.

Imo, development when it happens, usually happens in quite rapid stages, followed by a plateau.

Thats your opinion but I think Ronaldo will continue to get better and will play more games next season and probably more the season after and once hes really settled he will be an unbelievable player.
thoward said:
Thats your opinion but I think Ronaldo will continue to get better and will play more games next season and probably more the season after and once hes really settled he will be an unbelievable player.

Do you not hold any regard for the concept that a new youngster will generally find his second season tougher, on the premise that having seen him for a year, opposition defenders are more likely to cope with him?

Obviously his experienced gained in the first year will help him too, but generally the premise is that after a successful debut season (in fairness, it took him a few months to turn in the level of performance he has produces of late), a new player usually finds the 2nd season tougher.

Ronaldo is very gifted and if he can overcome the inevitable increased attention from defender that will come in season 2, he'll be mighty impressive.

Easier said than done though - i think he'll still perform well, but will have to up his game to do so.